**Data**
/*
# Polymorphs of TmFe4Ge2 (calculated, ±5 kJ/mol)

A) Pnnm, 101.9 Å³ per formula unit, relative energy 0.0 kJ/mol; a = 6.656 Å, b = 7.588 Å, c = 4.034 Å
   Tm (0.500, 0.000, 0.000): 6 Ge at 2.93–2.95 Å, 14 Fe at 3.02–3.94 Å, 2 Tm at 4.03 Å
   Fe (0.858, 0.878, 0.500): 4 Ge at 2.46–2.70 Å, 6 Fe at 2.46–2.93 Å, 3 Tm at 3.02–3.25 Å
   Fe (0.566, 0.650, 0.500): 3 Ge at 2.40 Å, 6 Fe at 2.44–2.93 Å, 4 Tm at 3.10–3.94 Å
   Ge (0.256, 0.814, 0.500): 7 Fe at 2.40–2.70 Å, 3 Tm at 2.93–2.95 Å
B) P4_2/mnm, 100.7 Å³ per formula unit, relative energy 13.8 kJ/mol; a = 7.233 Å, c = 3.850 Å
   Tm (0.000, 0.000, 0.000): 6 Ge at 2.92 Å, 12 Fe at 3.14–3.27 Å, 2 Tm at 3.85 Å
   Fe (0.646, 0.092, 0.500): 4 Ge at 2.43–3.25 Å, 6 Fe at 2.50–2.68 Å, 3 Tm at 3.14–3.27 Å
   Ge (0.215, 0.215, 0.500): 8 Fe at 2.43–3.25 Å, 3 Tm at 2.92 Å

# Crystal structures (±5 kJ/mol per atom)

### Tm4CuGe8
Space group Pmm2 (No. 25), 13 atoms in the conventional cell
Cell: a = 3.883 Å, b = 3.988 Å, c = 16.195 Å
Tm ×1 at 0.0000 0.0000 0.0970; neighbours 10 Ge at 2.92–3.22 Å, 1 Cu at 3.70 Å, 6 Tm at 3.84–3.99 Å
Tm ×1 at 0.0000 0.5000 0.6113; neighbours 10 Ge at 2.88–3.06 Å, 6 Tm at 3.88–3.99 Å
Tm ×1 at 0.5000 0.5000 0.3988; neighbours 10 Ge at 3.00–3.36 Å, 4 Cu at 3.03 Å, 6 Tm at 3.88–3.99 Å
Tm ×1 at 0.5000 0.0000 0.8922; neighbours 10 Ge at 2.89–3.14 Å, 6 Tm at 3.84–3.99 Å
Cu ×1 at 0.0000 0.0000 0.3252; neighbours 5 Ge at 2.32–2.46 Å, 5 Tm at 3.03–3.70 Å
Ge ×1 at 0.0000 0.0000 0.4682; neighbours 1 Cu at 2.32 Å, 2 Ge at 2.51 Å, 6 Tm at 3.00–3.06 Å
Ge ×1 at 0.0000 0.5000 0.9407; neighbours 2 Ge at 2.54 Å, 6 Tm at 2.89–3.22 Å
Ge ×1 at 0.5000 0.5000 0.0422; neighbours 2 Ge at 2.54 Å, 6 Tm at 2.92–3.14 Å
Ge ×1 at 0.5000 0.0000 0.5660; neighbours 2 Ge at 2.51 Å, 6 Tm at 2.88–3.36 Å
Ge ×1 at 0.0000 0.5000 0.2366; neighbours 2 Cu at 2.46 Å, 4 Ge at 2.78 Å, 4 Tm at 3.01–3.27 Å
Ge ×1 at 0.0000 0.0000 0.7484; neighbours 4 Ge at 2.79 Å, 4 Tm at 2.98–3.03 Å
Ge ×1 at 0.5000 0.0000 0.2359; neighbours 2 Cu at 2.42 Å, 4 Ge at 2.78 Å, 4 Tm at 2.97–3.31 Å
Ge ×1 at 0.5000 0.5000 0.7554; neighbours 4 Ge at 2.79 Å, 4 Tm at 2.98–3.04 Å
Volume 250.8 Å³ per formula unit, formation energy -800 kJ/mol

---

### Ni3Sn4
Space group C2/m (No. 12), 14 atoms in the conventional cell
Cell: a = 12.058 Å, b = 4.062 Å, c = 5.188 Å, β = 105.32 °
Ni ×2 at 0.0000 0.0000 0.5000; neighbours 6 Sn at 2.52–2.60 Å, 2 Ni at 2.71 Å
Ni ×4 at 0.7142 0.5000 0.8363; neighbours 7 Sn at 2.64–2.75 Å, 3 Ni at 2.64–2.71 Å
Sn ×4 at 0.9292 0.5000 0.1876; neighbours 5 Ni at 2.60–2.75 Å, 5 Sn at 2.91–3.33 Å
Sn ×4 at 0.6721 0.5000 0.3111; neighbours 5 Ni at 2.52–2.67 Å, 5 Sn at 3.09–3.33 Å
Volume 122.5 Å³ per formula unit, formation energy -196 kJ/mol

---

### Dy4Al2O9
Space group P2_1/c (No. 14), 60 atoms in the conventional cell
Cell: a = 7.389 Å, b = 10.461 Å, c = 11.104 Å, β = 108.65 °
Dy ×4 at 0.5238 0.5943 0.3067; neighbours 6 O at 2.21–2.36 Å
Dy ×4 at 0.0242 0.6089 0.2855; neighbours 7 O at 2.24–2.50 Å
Dy ×4 at 0.1618 0.3730 0.0630; neighbours 8 O at 2.26–3.18 Å
Dy ×4 at 0.3372 0.8790 0.4152; neighbours 7 O at 2.25–2.86 Å
Al ×4 at 0.1540 0.8213 0.1146; neighbours 4 O at 1.74 Å
Al ×4 at 0.7175 0.8191 0.1276; neighbours 4 O at 1.73–1.76 Å
O ×4 at 0.5741 0.7350 0.4800; neighbours 1 Al at 1.74 Å, 3 Dy at 2.25–2.59 Å
O ×4 at 0.1382 0.7306 0.4622; neighbours 1 Al at 1.74 Å, 3 Dy at 2.26–2.61 Å
O ×4 at 0.1971 0.9800 0.1633; neighbours 1 Al at 1.74 Å, 3 Dy at 2.31–2.86 Å
O ×4 at 0.4222 0.5054 0.1064; neighbours 4 Dy at 2.29–2.35 Å
*/

**Task**
Give each line before this that contains "Dy4Al2O9".

**Answer**
### Dy4Al2O9